I Will Take ATSSSAN To Greater Height: Comrade Jaja

(a data listing from elsewhere)
+++
**Calculated geometry (isolated molecules, Å, at the energy minimum)**

C1CO[C@H]2C[C@H]3CCC[C@]32C1, C10H16O

27
C10H16O
C 0.104 0.235 0.274
C -1.621 -1.330 1.216
H 3.424 0.120 -0.381
H 2.448 -0.633 -2.553
H 2.324 -1.236 -0.213
O 0.522 -0.171 -2.123
H 0.228 1.661 -1.290
C 2.373 -0.169 -0.438
H -2.188 1.485 -1.442
H 1.694 1.674 0.501
C -1.633 0.709 -0.923
H -3.066 0.279 1.606
C -1.251 0.950 0.584
H -2.329 -1.712 0.482
H 0.531 -1.589 1.339
C 1.918 0.049 -1.892
H -1.657 -2.008 2.067
C -1.989 0.106 1.604
H -2.133 -0.249 -1.053
H 2.157 1.077 -2.193
H -0.103 -1.887 -0.267
H -1.614 0.340 2.603
C 1.537 0.598 0.610
C -0.205 -1.247 0.609
H -1.180 2.009 0.828
C -0.131 0.627 -1.173
H 1.843 0.313 1.619

Rotational constants (GHz): 2.094, 0.974, 0.858

C1CO[C@H]2C[C@@H]3CCC[C@@]32C1, C10H16O

27
C10H16O
C 1.685 0.047 0.137
H 3.076 1.661 0.494
H 2.107 -0.465 1.008
C 0.190 -0.236 0.104
C -1.255 -2.186 -0.399
H -2.608 0.155 -0.150
H 1.279 1.627 2.280
H -2.212 -1.957 0.071
H 2.154 -0.402 -0.743
H -1.085 0.466 1.831
H 0.799 -2.288 0.235
C -0.727 0.779 0.842
C -1.711 0.743 -0.335
H 1.825 2.050 -0.687
C -0.657 -0.004 -1.192
C 1.146 2.148 1.322
H -0.192 0.619 -1.954
H -0.278 -1.825 1.544
H -0.308 -1.815 -2.309
O -0.208 2.095 0.914
H 1.372 3.201 1.471
C 2.020 1.528 0.252
H -2.005 -1.336 -2.284
C -1.092 -1.375 -1.689
C -0.093 -1.704 0.475
H -1.229 -3.261 -0.567
H -1.993 1.737 -0.672

Rotational constants (GHz): 2.172, 0.947, 0.823

C1CO[C@H]2CC[C@H](CN3CC3)CCC[C@@H]2C1, C14H25NO

41
C14H25NO
H 1.673 1.282 1.359
H -2.692 1.878 2.258
H 4.174 -1.085 -2.373
C 0.744 1.424 0.801
C -1.730 0.667 0.759
H -5.296 -0.478 -0.212
C -4.366 -0.433 0.352
H -5.022 0.953 1.856
H 5.866 0.243 -0.123
H 5.151 -1.442 -0.132
H -2.800 0.150 2.546
H 2.923 -1.774 -0.602
C -1.113 -1.029 -1.147
C 1.388 -0.324 -1.018
H -4.345 -1.278 1.053
O -3.325 -0.578 -0.594
H -1.128 -0.237 -1.898
H 0.619 -2.276 -1.361
C -0.380 0.655 1.494
H 0.360 -1.737 0.267
C 4.515 -0.207 -1.837
C 5.099 -0.422 -0.491
C 2.676 -0.738 -0.320
H -1.600 -1.888 -1.609
C -2.032 -0.634 0.003
H -0.522 1.106 2.480
H -1.744 1.481 0.026
H -0.079 -0.375 1.691
C -2.857 0.918 1.766
N 3.773 0.166 -0.637
C 0.324 -1.405 -0.773
H -4.339 1.700 0.411
H 1.774 1.765 -1.027
C -4.229 0.870 1.112
H 0.515 2.491 0.873
H -2.027 -1.450 0.745
C 0.980 1.108 -0.670
H 4.857 0.612 -2.452
H 1.593 -0.322 -2.095
H 2.533 -0.726 0.764
H 0.089 1.368 -1.244

Rotational constants (GHz): 1.459, 0.240, 0.220

C1CO[C@H]2CC[C@@H](CN3CC3)CCC[C@H]2C1, C14H25NO

41
C14H25NO
C -1.464 0.252 -1.246
H 1.661 -0.010 2.189
C -0.051 0.631 -1.705
C -0.560 0.559 3.600
H 0.863 1.492 0.033
H -0.101 1.542 1.775
H -2.533 0.480 2.044
C 0.982 -0.660 0.252
H 0.192 -1.334 -0.084
C 1.762 -0.340 -4.847
C -0.730 -0.846 4.163
H -1.535 -0.834 -1.129
H -1.639 1.951 0.087
H -1.402 1.196 3.875
H 0.361 1.356 -4.824
H -0.471 -0.353 -3.580
H 0.995 -0.996 -5.240
C -1.994 0.917 0.029
H -2.138 0.498 -2.070
H 0.337 1.005 4.041
H 2.118 1.856 -4.698
H 1.368 -1.326 4.119
H 1.979 0.740 -1.071
H -3.079 0.982 -0.076
C 0.351 -0.292 -2.849
H 0.516 -1.302 -2.463
C 1.382 1.072 -4.598
C 0.428 -1.705 3.696
H 1.911 -1.220 0.149
H -0.092 1.650 -2.106
C -1.723 0.202 1.365
C 0.747 -0.422 1.733
C 1.006 0.616 -0.598
C -0.402 0.535 2.074
H -0.762 -0.827 5.253
N 1.584 0.149 -3.486
H -1.665 -1.287 3.811
H 0.311 -2.744 3.998
H -1.809 -0.879 1.226
H 2.776 -0.586 -5.127
O 0.516 -1.715 2.283

Rotational constants (GHz): 1.268, 0.249, 0.226

C1CO[C@H]2CC[C@H]2C1, C7H12O

20
C7H12O
H -2.161 0.586 0.581
C 0.120 -0.465 1.856
+++

Prince (Comrade) Emmanuel Jaja, Great Grand Son of the famous King Jaja of the Opobo kingdom is the First Deputy President of the Air Transport Senior Staff Services Association of Nigeria (ATSSSAN), and also ATSSSAN representative to the Trade Union Congress (TUC). Jaja spoke to airport Correspondents on his vision for ATSSSAN if re-elected in the January 27th 2017 election in Ijebu-Ode. Excerpt

You have been with ATSSSAN over a decade; how has the journey been?

Like every journey and steps individuals, organisations, even nations takes, it has been positive and a learning and growing processes, l wouldn’t say negative in the true sense of the word because sometimes we win, most times we learn from that we couldn’t achieve. ATSSSAN have achieved a lot in the past 10 years, take for instance, during my first term with Comrade Solomon Ohioma, by God’s we were able to acquire a property from the defunct Nigeria Airways to serve as ATSSSAN secretariat, the place was further redevelop for optimum use during the era of the outgoing President, Comrade Benjamin Okewu, that secretariat has become a reference point for the association which is located along the international wing of the Murtala Muhammad Airport.

In terms of popularity and vibrant unionism, ATSSSAN no doubt is the leading labour group and is a house hold name in the industry, in the West Africa and the continent of Africa as well around the globe anytime and anywhere you made mention of aviation and Nigeria.

Over the years, we have been working tirelessly to ensure that the aviation sector did not go down in Nigeria. I can proudly tell you also that there is nothing virtually that will take place in the industry without the input and contribution of ATSSSAN. This is attributed to the responsive mechanism the able leadership has built and put in place over the years as well as the good leadership exhibited by all those charged with those responsibilities.

How will you describe the decision for a change of leadership at ATSSSAN?

We want to continue from where we are. That is why we are seeking for credible persons to continue from where the outgoing leadership will hand over. We want people that will build on the template already set by past leaders and ensure the body moves to greater height.

As senior staff of our various organization, it behold on us to take leadership positions so we cannot afford to fail the sector and the country at large. That is why this election is a defining moment for Nigeria aviation, for the development of the sector and for us leaders of the most vibrant and leading union in the sector.

We are aware of the huge expectation from the various stakeholders in the industry both within and outside Nigeria. That is why we have up our anthem among ourselves. We are aware of the huge impact the decisions we arrived at will affect the industry, so we are not resting on our oars to ensure that we elect capable and experience hands to take over the leadership of ATSSSAN from Okewu.

What are you vying for this time?

I have decided again to vie for the First Deputy President because if you look at the sector we have both the public and the private sector, because of the numerical strength of the public sector, I mean the likes of FAAN, NCAA, NAMA and others, while the private sector like Bristow, Aero, Sahcol, Aero and others, we want a balance in the offices, either sector must not be seen to override the other in the distribution of offices.

You have seen the progress and development of ATSSSAN for over a decade, what new development do you intend to bring if elected into office?

The present leadership has put in place a platform and a template which any incoming leader can easily build on. It is someone we can rely on to reposition the association. The past leadership has put ATSSSAN on the world map internationally, and on the domestic scene, we are well known. ATSSSAN is well represented in the Nigeria Labour Congress and Trade Union Congress. We are looking at building on those successes and explore new avenue, opportunities and ways of promoting the country’s aviation sector, the welfare of the workforce and the general uplifting of the industry.  We will continue to ensure the industry compete with others on the global scale favourably and take leadership position on the Africa continent.  This is why capable hands must be elected who can take the mantle of leadership and lead the workforce to achieve set goals.

How will the incoming leadership avoid been rubber stamp of DGs, MD, and the Minister?

The way things are structured in the government parastatals, staff are answerable to their heads, be it DGs or MDs, especially the minister who is the overall boss of the sector. In the private sector, we are also answerable to our MDs; we try to ensure that we marry both scenarios together and ensure that conflict does not arise.  We will dialogue where necessary and equally demands what is due us when the need arise, staff welfare and making sure the industry survive, because some of the political appointment will come and go but the industry remains, so we cannot afford to toy with the things that are central to the survival of the industry. For over a decade now, we have seen more than five Ministers come and go but the industry remains and keep evolving alongside with global practices, while we stakeholders continues to work, so we cannot just fold our hands and watch anyone destroyed the industry. We are guided by laws and everything we do are guided by both local and internationals rules and regulations. We will abide by constitution and make sure things are done accordingly.

What do you think is your selling point in the coming election?

To God be the glory, experience they said is not acquired overnight. I work in the private sector. There is no DG, MD or leader of any of the government parastatals that will bamboozle me into taking decisions that are inimical to the progress of the members of the association as well the industry if elected. I am grounded very well in this sector and l am committed to speaking the truth and presents the facts of the matters always, l will ensure we work on facts at all time. As we work in the 21st century, unionism is no longer about fighting and constant confrontations, it is about presenting your side of the matter convincingly and let the facts speaks for themselves, only then can we achieve set goals and that way no CEO or Ministry official will be able to twist you to sooth their purposes. This is why someone like me is vying for elective post so that with my experiences, l can represent our faithful members during such periods.

What ways do you intend to build bridges with other unions in order to move the sector to a new level?

Over the years we have developed a cordial and sister relationship with other unions and this has helped tremendously in not only our capacity to negotiate, but also in taking stands during disagreement with employers. The three recognized unions, ATSSSAN, NAAPE and NUATE have existed and related well over the years, take the issue of Arik Air recently, we all took a stand on the matter and that unity brought about a change in the position of the airline management. It is said that any divided house cannot stand, the new leadership will surely build on this and many other relationships with other sectorial and professional bodies with the aim to repositioning the aviation sector.  I will ensure we continue to extend the hands of fellowship to these unions so that whenever we call, they give us the solidarity.

Should you have an opponent from the public sector where it is believed a larger percentage of ATSSSAN members are base, what are your chances of winning the election?

Well, we are going into an election, and the only thing you should prepare your mind for is either you win or you learn lessons, not necessarily losing.  I have no doubt l may have an opponent, what matters is that the electorate know the candidates they are voting for, and their credentials and potentials. I can tell you l will emerge victorious in Ijebu-Ode come January 27. I have worked with most of them over a decade, we have built relationship, and they already know who l am and my philosophy of life, my stance on matters of their welfares. I ve represented them in various capacities, at conferences and symposiums, both locally and internationally. So they already know who Prince Emmanuel Jaja is. No doubt one of the criteria delegates will take into cognizance is the aspirants’ integrity over the years; another is the capability and capacity to carry everyone along, the challenges and one who can stand no matter the challenge.

What follows is a table of results that someone left in the piece.
'''
# Computed reaction enthalpies from bond strengths (isolated molecules, 298.15 K, bond dissociation enthalpies in kJ/mol, from a machine-learned potential, ±2 kJ/mol)

CCCNC(=O)CO + ClCl → CC(Cl)CNC(=O)CO + Cl
Broken: C-H in CCCNC(=O)CO 416.4, Cl-Cl in ClCl 242.0
Formed: C-Cl in CC(Cl)CNC(=O)CO 363.6, H-Cl in Cl 431.1
ΔH = 658.4 - 794.7 = -136.3 kJ/mol

O=CSc1ccccc1 + ClCl → O=CSc1ccc(Cl)cc1 + Cl
Broken: C-H in O=CSc1ccccc1 472.9, Cl-Cl in ClCl 242.0
Formed: C-Cl in O=CSc1ccc(Cl)cc1 405.2, H-Cl in Cl 431.1
ΔH = 714.9 - 836.3 = -121.4 kJ/mol

CSC(C)CCC(C)C + ClCl → CSC(Cl)CCC(C)C + CCl
Broken: C-C in CSC(C)CCC(C)C 344.2, Cl-Cl in ClCl 242.0
Formed: C-Cl in CSC(Cl)CCC(C)C 327.7, C-Cl in CCl 349.7
ΔH = 586.2 - 677.4 = -91.2 kJ/mol

-----

# Computed bond dissociation enthalpy by substituent (gas phase, 298.15 K, ±0.5 kcal/mol)

substituent: molecule | product | bond dissociation enthalpy (kcal/mol)
vinyl: C=CC(Cc1ccc(Cl)cc1)C(=O)O | C=C[CH]Cc1ccc(Cl)cc1 + O=[C]O | 77.9
methylthio: CSC(Cc1ccc(Cl)cc1)C(=O)O | CS[CH]Cc1ccc(Cl)cc1 + O=[C]O | 85.2
acetoxy: CC(=O)OC(Cc1ccc(Cl)cc1)C(=O)O | CC(=O)O[CH]Cc1ccc(Cl)cc1 + O=[C]O | 89.6
difluoromethyl: O=C(O)C(Cc1ccc(Cl)cc1)C(F)F | O=[C]O + FC(F)[CH]Cc1ccc(Cl)cc1 | 91.7
H: O=C(O)CCc1ccc(Cl)cc1 | O=[C]O + [CH2]Cc1ccc(Cl)cc1 | 93.7

hydroxy: Oc1ccc(C(F)(F)F)[nH]1 | OC1=CC=C(C(F)(F)F)[N]1 + [H] | 82.1
methoxy: COc1ccc(C(F)(F)F)[nH]1 | COC1=CC=C(C(F)(F)F)[N]1 + [H] | 82.4
methylthio: CSc1ccc(C(F)(F)F)[nH]1 | CSC1=CC=C(C(F)(F)F)[N]1 + [H] | 86.5
vinyl: C=Cc1ccc(C(F)(F)F)[nH]1 | C=CC1=CC=C(C(F)(F)F)[N]1 + [H] | 89.7
bromo: FC(F)(F)c1ccc(Br)[nH]1 | FC(F)(F)C1=CC=C(Br)[N]1 + [H] | 92.2

isopropyl: CC(C)CCCS | CC(C)C[CH]CS + [H] | 97.7
hydroxymethyl: OCCCCS | OCC[CH]CS + [H] | 97.7
benzyl: SCCCCc1ccccc1 | SC[CH]CCc1ccccc1 + [H] | 97.8
carbamoyl: NC(=O)CCCS | NC(=O)C[CH]CS + [H] | 98.0
formyl: O=CCCCS | O=CC[CH]CS + [H] | 98.4
'''
Back to the piece.

Workers are generally interested in their welfare, how will you and your new leadership address issues relating to that?

We all know that staff welfare is a matter that has to do with condition of service, the leadership under which l will serve will not toy with that, we will not compromise on anything that will jeopardize the welfare of workers in the industry, not only those who belong to ATSSSAN but everyone. Conditions of services are spelt out, so we must pursue everything and make sure workers get everything they are entitle to get as workers in the industry. It is not negotiable, but however, should situation arises, whereby we need to negotiate, we will do that with open mind and ensure we arrive at an amicable and acceptable agreement that is beneficial to those we represent. Nobody will left alone in the struggle, our slogan is an injury to one is an injury to all.

What makes you think you have an edge over your opponents?

I have worked tirelessly to promote the ideals, aspirations and promote the vision of ATSSSAN over a decade. Having worked over the same period in the industry, that tells you l have firsthand knowledge of the nitty-gritty and modus –operandi of both the public and the private sector. I have been involve in collective bargaining in these two sectors at different stages, in negotiation of condition of services for workers in the sectors, l have gone the extra miles to propagate the ideals of ATSSSAN to our stakeholders both with and outside Nigeria. So if anyone is well prepared for the job, that person is Comrade Emmanuel Jaja.

What is your message to fellow contestants and opponents?

We are going for an election, a crucial no doubt because of the position ATSSSAN occupy in the industry, we cannot afford to fail. I am confident we will emerge stronger and united after the poll. We ve been brothers and sisters, so we will and must ensure we conduct a successful election. We simply want to make we continue from where the present leadership hand over. I advice my co-contestants to exhibit the maturity we are known for, devoid of rancor and internal wrangling irrespective of the out-come of the election we will be transparent.

Source: Suleiman Idris

Correspondent:Peoples Daily Newspaper